Investors can capitalise on companies’ need for cash

Options for decent returns on investments are thin on the ground. Buying invoices is becoming more attractive

Getting a risk-free return may never have been more difficult for investors. Consider the deposit rates on offer – the most a lump-sum investment of €10,000 in an instant access account will earn you at today’s rates is 2 per cent from Permanent TSB, while AIB’s best rate is just 0.75 per cent.

In such an environment, it’s no surprise that savers and investors alike are looking for other options to boost their return and protect against inflation – while not assuming too much risk.

One emerging option is exchange-traded receivables (ETRs), which allow investors to capitalise on companies’ need for low-cost credit, and ties in with the rise of non-bank lending.

Crowdfunding, peer-to-peer lending and private equity have all stepped into the space left vacant by the credit-strapped banks, and are increasingly gaining traction in the Irish market. Now invoice finance is hoping to help cash-hungry SMEs while at the same time offering an above average venture for investors.


For Paul Tarpey of Costello & Tarpey Financial Services in Galway, the main reason for the attraction for investors in the product has been the reduction in banks' deposit rates.

“If banks were offering the same rate, people wouldn’t move,” he says before noting that, as deposit rates have fallen further and further, more people have become willing to look at alternatives such as ETRs.

But what are ETRs, who can buy them, and how risky are they?

What are ETRs?

ETRs are invoices issued under contract for goods and services supplied to investment-quality companies, or credit-insured invoices from investment grade insurers.

The attraction for companies is that invoice financing allows them to bridge the gap between long payment terms and paying their suppliers within 30 days. For investors, buying companies’ invoices can offer a greater return than traditional deposit rates and, by opting for blue-chip companies, the risk is reduced.

To facilitate the matching of investors with companies, exchanges have sprung up. In the US, Receivables Exchange offers an online platform, while in Britain, Marketinvoice started a receivables exchange in April 2010. It buys and sells receivables on an online exchange in real time, allowing investors to advance working capital to small businesses by acquiring their long-date invoices. The website claims that this allows investors to “tap into an asset usually tied up by the large banks and factoring companies”.

To date, Marketinvoice has traded invoices worth some £240 million (€301 million). It says it offers investors the opportunity “to deploy capital into a secure, high yield, short duration, and uncorrelated asset class”.

In 2013, it delivered a net annualised yield to investors of 12.7 per cent, and so far this year, the return is 12.56 per cent, but its service is restricted to institutional investors or high net-worth investors. Since it launched, it has maintained an average principal loss rate of less than 0.1 per cent.

According to a spokesman for Marketinvoice, there are no restrictions for Irish investors looking to invest via the site, apart from those already mentioned, ie you have to be an institutional/high net-worth investor – a minimum deposit of £50,000 (€62,400) is required to start trading.

The Irish option

If you’d like to allocate some of your portfolio to receivables, you also have another option closer to home:

Debtors Exchange

. Founded in 2011 by

Patrick Reynolds

, the goal of the exchange is to address two issues: the lack of liquidity in the micro-medium business sector; and providing a “strong, stable, cash equivalent alternative” to bank deposits for investors.

Although the company met the Central Bank in November 2011, there is no requirement for it to be authorised and, in fact, it appears that there is no framework under which it would be.

According to Reynolds, Debtors Exchange is different to other receivables exchanges in that it offers more certainty to companies. If, for example, a company posts an invoice on an exchange, there is no guarantee that someone will buy that invoice.

“You can’t rely on it that it will always be there at moment you need it,” he says.

So, Debtors Exchange strikes agreements to buy 20 per cent of a company’s recurring invoices, over a 12-month period, which gives these companies the certainty of generating the working capital they need.

It started operating last summer, and has already traded about €16 million in invoices, with about 100 retail investors allocating money to the exchange so far. In the second quarter of this year, among the exchange’s top 10 holdings – companies whose invoices were traded the most - were Heineken, Atradius, Glanbia, Vodafone, Coface, SSE, Avolon and Boylesports.

How do investors make a return?

Put simply, a provider like Debtors Exchange makes a return by purchasing invoices from SME companies at a discount to face value, with that discount (or charge to the SME) providing the yield to the investor. Costello & Tarpey, which works with Debtors Exchange, offer a return of 3.75 per cent, fixed for a year.

Features of ETR investment

____________
# Conformers, calculated (isolated molecules, atoms numbered as in the SMILES, hydrogens last, ±0.004 eV)

## C[C@H]1CCN[C@]2(/C=N\O)OC[C@@H]2[C@](CO)(S(=O)(=O)CC=O)C1

| conformer | shape | ΔE (eV) |
| --- | --- | --- |
| 1 | N5-C6-C7-N8 75°; C7-N8-O9-H33 176°; C12-C13-C14-O15 169°; C13-C14-O15-H39 103°; C12-C13-S16-O17 63°; hydrogen bond O15-H···O21 1.90 Å | 0.000 |
| 2 | N5-C6-C7-N8 68°; C7-N8-O9-H33 -180°; C12-C13-C14-O15 -63°; C13-C14-O15-H39 72°; C12-C13-S16-O17 38°; hydrogen bond O15-H···O9 1.93 Å | 0.091 |
| 3 | N5-C6-C7-N8 -103°; C7-N8-O9-H33 -12°; C12-C13-C14-O15 -37°; C13-C14-O15-H39 -64°; C12-C13-S16-O17 75°; hydrogen bond O9-H···O10 1.75 Å; hydrogen bond O15-H···O17 2.01 Å | 0.120 |
| 4 | N5-C6-C7-N8 110°; C7-N8-O9-H33 179°; C12-C13-C14-O15 -177°; C13-C14-O15-H39 79°; C12-C13-S16-O17 -151°; hydrogen bond O15-H···O18 2.21 Å | 0.156 |
| 5 | N5-C6-C7-N8 35°; C7-N8-O9-H33 175°; C12-C13-C14-O15 -30°; C13-C14-O15-H39 88°; C12-C13-S16-O17 -170°; hydrogen bond N5-H···O9 2.16 Å; hydrogen bond O15-H···O9 2.02 Å | 0.180 |

## C[C@H]1CCN[C@@]2(/C=N/O)OC[C@H]2[C@@](CO)(S(=O)(=O)CC=O)C1

| conformer | shape | ΔE (eV) |
| --- | --- | --- |
| 1 | N5-C6-C7-N8 -108°; C7-N8-O9-H33 179°; C12-C13-C14-O15 52°; C13-C14-O15-H39 -80°; C12-C13-S16-O17 64°; hydrogen bond O15-H···N8 2.01 Å | 0.000 |
| 2 | N5-C6-C7-N8 2°; C7-N8-O9-H33 -180°; C12-C13-C14-O15 -175°; C13-C14-O15-H39 -56°; C12-C13-S16-O17 -164°; hydrogen bond O15-H···O17 2.01 Å | 0.010 |
| 3 | N5-C6-C7-N8 11°; C7-N8-O9-H33 178°; C12-C13-C14-O15 -37°; C13-C14-O15-H39 -40°; C12-C13-S16-O17 -165°; hydrogen bond O15-H···N5 2.02 Å | 0.061 |
| 4 | N5-C6-C7-N8 2°; C7-N8-O9-H33 -179°; C12-C13-C14-O15 56°; C13-C14-O15-H39 -171°; C12-C13-S16-O17 67° | 0.137 |
| 5 | N5-C6-C7-N8 8°; C7-N8-O9-H33 180°; C12-C13-C14-O15 179°; C13-C14-O15-H39 -48°; C12-C13-S16-O17 -168°; hydrogen bond O15-H···O17 1.93 Å | 0.248 |

## C[C@H]1CCN[C@]2(S(N)(=O)=O)CCNC[C@H]12

| conformer | shape | ΔE (eV) |
| --- | --- | --- |
| 1 | N5-C6-S7-N8 62°; C6-S7-N8-H25 -84°; C1 on C2 equatorial; S7 on C6 equatorial; C11 on C6 axial; C14 on C15 equatorial; N5 on C6 equatorial; S7 on C6 axial; C2 on C15 axial | 0.000 |
| 2 | N5-C6-S7-N8 -55°; C6-S7-N8-H25 83° | 0.118 |
| 3 | N5-C6-S7-N8 66°; C6-S7-N8-H25 -116° | 0.120 |
| 4 | N5-C6-S7-N8 -164°; C6-S7-N8-H25 -118°; C1 on C2 equatorial; S7 on C6 equatorial; C11 on C6 axial; C14 on C15 equatorial; N5 on C6 equatorial; S7 on C6 axial; C2 on C15 axial | 0.176 |
| 5 | N5-C6-S7-N8 -61°; C6-S7-N8-H25 -101° | 0.188 |

## C[C@H]1CCN[C@@]2(S(N)(=O)=O)CCNC[C@@H]12

| conformer | shape | ΔE (eV) |
| --- | --- | --- |
| 1 | N5-C6-S7-N8 58°; C6-S7-N8-H25 109°; C1 on C2 equatorial; S7 on C6 axial; C11 on C6 equatorial; C14 on C15 axial; N5 on C6 axial; S7 on C6 equatorial; C2 on C15 equatorial | 0.000 |
| 2 | N5-C6-S7-N8 175°; C6-S7-N8-H25 125°; C1 on C2 equatorial; S7 on C6 axial; C11 on C6 equatorial; C14 on C15 axial; N5 on C6 axial; S7 on C6 equatorial; C2 on C15 equatorial | 0.024 |
| 3 | N5-C6-S7-N8 -60°; C6-S7-N8-H25 119°; C1 on C2 equatorial; S7 on C6 axial; C11 on C6 equatorial; C14 on C15 axial; N5 on C6 axial; S7 on C6 equatorial; C2 on C15 equatorial | 0.098 |
| 4 | N5-C6-S7-N8 -62°; C6-S7-N8-H25 119°; C1 on C2 equatorial; S7 on C6 axial; C11 on C6 equatorial; C14 on C15 axial; N5 on C6 axial; S7 on C6 equatorial; C2 on C15 equatorial | 0.099 |
| 5 | N5-C6-S7-N8 53°; C6-S7-N8-H25 118° | 0.213 |

## C[C@H]1CCN[C@H]2CCCC[C@]12C(N)=O

| conformer | shape | ΔE (eV) |
| --- | --- | --- |
____________
The article goes on here.

Unlike Marketinvoice’s product, investing via Debtors Exchange is not just restricted to high net-worth individuals, as invoices are insured via


which offers a wrap of protection for the investor.

Still, it’s not for everyone. To invest in ETRs, you’ll need a minimum investment of €20,000, and Debtors Exchange is working with about 17 or 18 financial advisors across Ireland who offer the investment product.

Typically, investors will be offered a fixed rate of about 3.75 per cent, but as Reynolds notes, this involves an element of negotiation. Interest will be earned pro rata so, if you withdraw after six months, you will earn 1.88 per cent on your investment. There are flexible, regular income options, and you can take your interest earned quarterly or annually

It’s relatively liquid, with investors required to lock their money away for one year, but full or partial redemption may be available on request, and there are no break charges or early redemption fees.

“It’s not like a bank account where you can put money in today and take it out in three months’ time,” says Reynolds.

Unlike the UK’s Marketinvoice, you can’t select which invoices you wish to purchase. Rather than giving investors the floor to pick their own invoices, investors’ money and invoices are matched electronically, so it’s still a one-to-one relationship.

“A couple of years ago people might have bought B&Q and Superquinn for example, because they knew the names so well. But they both went into liquidation,” says Reynolds.

How is it taxed?

Income from an ETR product is liable to capital gains tax at 33 per cent, which may be a more preferable outcome than income tax, depending on your tax rate. An annual CGT allowance of €1,270 also applies – or double that for married couples – which means that investors may end up with no tax bill.

In addition, such gains may be tax free for pensions and Qualifying Investment Funds (QIF).

Where does my money go?

If you invest in this product with a financial advisor like Costello & Tarpey, your money will be transferred to Danske Bank, from where it is transferred to what’s known as a Quistclose account “for the explicit and exclusive purpose of purchasing ETRs”.

A Quistclose account is a trust created where a creditor has lent money to a debtor for a particular purpose, and this money does not become part of the debtor’s general property. Rather, it can only be used for the agreed purpose.

In the event that the debtor uses the money for any other purpose, it is held in a secondary trust for the creditor. Any inappropriately spent money can then be traced and returned to the creditors.

A cooling off period, of one month from the date you transfer your money to Danske Bank, also applies. If you decide within this timeframe not to go ahead with the investment, you will get your money back within two or three days.

What are the risks?

The biggest risk for an investor is that the company does not meet the terms of the credit line and defaults on repayment. Another risk is that payment is delayed.

According to Reynolds, Debtors Exchange applies a four-tier protection mechanism.

The first thing it does is an invoice/ETR set-off by replacing a “bad” invoice with a “good” one; then it buys invoices at a discount to face value, for example at 90 per cent, and holds 10 per cent as a reserve. Thirdly, Debtors Exchange carries its own loss and default reserve and will repurchase invoices and refund investors if necessary; and finally, it has credit insurance with AIG.

While this offers investors protection, as Tarpey notes, investors should remember that the investment is “not capital guaranteed; but it is insured”.

Since launching, Debtors Exchange has had one company go into liquidation.

"We elected in that instance to purchase those invoices back from the investor who owns them, so they got their money back," says Reynolds, adding, "we took that as a loss, but if the loss was substantial and we were unable to do a repurchase, we could call on AIG". The ABCs of ETRs: How they work Company XYZ owes Company ABC Ltd €105,000 for goods and services. When ABC goes to XYZ for payment of the invoice, XYZ offers two options: 1) pay it in full in three months' time or, 2) pay €100,000, a discount of €5,000, now.

ABC decides to take the €100,000 now rather than wait three months to get paid in full.

Now XYZ has to get the €100,000 to pay ABC to clear the invoice in full.

Rather than paying this out of its own funds, it goes to the Debtors Exchange trading platform where the invoice will be purchased from XYZ. This means that Debtors Exchange will give XYZ €100,000 now so that they can pay ABC.

Three months later, XYZ will repay Debtors Exchange €105,000. For XYZ, this approach allows them to buy credit at a much cheaper rate than an overdraft or a bank loan.

For Debtors Exchange, it earns them a return of €5,000, or 5 per cent, on the €100,000.

But where does Debtors Exchange get the €100,000?

This comes from the investors, with Debtors Exchange negotiating a rate and term with financial advisors.

Costello & Tarpey, for example, offers a rate of 3.75 per cent for one year for its customers.